== Input ==
=====
Electron affinities of radicals, computed (isolated molecules, 298.15 K, from a machine-learned potential, ±0.02 eV)

radical	anion	electron affinity (eV)
[CH2]C(=O)SCC1CC1	[CH2-]C(=O)SCC1CC1	2.185

* * *

## Deprotonation enthalpies (computed, gas phase, 298.15 K, from a machine-learned potential, ±0.5 kcal/mol)

### CC(C)c1cc(C=O)n[nH]1

{"ion_formed": "CC(C)c1cc(C=O)n[n-]1", "atom": "N", "deprotonation_enthalpy_kcal_per_mol": 338.9}

### CC(C)c1cc(CN)n[nH]1

{"ion_formed": "CC(C)c1cc(CN)n[n-]1", "atom": "N", "deprotonation_enthalpy_kcal_per_mol": 350.4}
{"ion_formed": "CC(C)c1cc(C[NH-])n[nH]1", "atom": "N", "deprotonation_enthalpy_kcal_per_mol": 395.7}

### CC(C)c1cc(N)n[nH]1

{"ion_formed": "CC(C)c1cc(N)n[n-]1", "atom": "N", "deprotonation_enthalpy_kcal_per_mol": 354.9}
{"ion_formed": "CC(C)c1cc([NH-])n[nH]1", "atom": "N", "deprotonation_enthalpy_kcal_per_mol": 375.6}

### CC(C)c1cc(O)[nH]n1

{"ion_formed": "CC(C)c1cc([O-])[nH]n1", "atom": "O", "deprotonation_enthalpy_kcal_per_mol": 339.3}
{"ion_formed": "CC(C)c1cc(O)[n-]n1", "atom": "N", "deprotonation_enthalpy_kcal_per_mol": 348.3}

### CC(C)c1cc(S(C)(=O)=O)[nH]n1

{"ion_formed": "CC(C)c1cc(S(C)(=O)=O)[n-]n1", "atom": "N", "deprotonation_enthalpy_kcal_per_mol": 334.6}
{"ion_formed": "[CH2-]S(=O)(=O)c1cc(C(C)C)n[nH]1", "atom": "C", "deprotonation_enthalpy_kcal_per_mol": 356.6}

### CC(C)c1cc(S(C)(=O)=O)n[nH]1

{"ion_formed": "CC(C)c1cc(S(C)(=O)=O)n[n-]1", "atom": "N", "deprotonation_enthalpy_kcal_per_mol": 334.3}
{"ion_formed": "[CH2-]S(=O)(=O)c1cc(C(C)C)[nH]n1", "atom": "C", "deprotonation_enthalpy_kcal_per_mol": 368.7}

* * *

**Bond dissociation enthalpies of CCS(=O)(=O)NCCN (calculated, gas phase, 298.15 K, ±0.5 kcal/mol)**

| bond | radicals formed | bond dissociation enthalpy (kcal/mol) |
| --- | --- | --- |
| C-C | [CH3] (methyl radical) + [CH2]S(=O)(=O)NCCN | 92.8 |
| C-S | [CH2]C (ethyl radical) + NCCN[S](=O)=O | 74.1 |
| N-S | CC[S](=O)=O + [NH]CCN | 75.7 |
| C-N | CCS([NH])(=O)=O + [CH2]CN | 90.8 |
| C-C | [CH2]NS(=O)(=O)CC + [CH2]N | 80.0 |
| C-N | [CH2]CNS(=O)(=O)CC + [NH2] (amino radical) | 88.4 |
| C-H | [CH2]CS(=O)(=O)NCCN + [H] (hydrogen atom) | 102.1 |
| C-H | C[CH]S(=O)(=O)NCCN + [H] (hydrogen atom) | 100.4 |
| N-H | CCS(=O)(=O)[N]CCN + [H] (hydrogen atom) | 102.1 |
| C-H | CCS(=O)(=O)N[CH]CN + [H] (hydrogen atom) | 94.5 |
| C-H | CCS(=O)(=O)NC[CH]N + [H] (hydrogen atom) | 93.6 |
| N-H | CCS(=O)(=O)NCC[NH] + [H] (hydrogen atom) | 101.1 |
=====

== To do ==
Copy the lines before this from the one with "### CC(C)c1cc(O)[nH]n1" on.

== Result ==
### CC(C)c1cc(O)[nH]n1

{"ion_formed": "CC(C)c1cc([O-])[nH]n1", "atom": "O", "deprotonation_enthalpy_kcal_per_mol": 339.3}
{"ion_formed": "CC(C)c1cc(O)[n-]n1", "atom": "N", "deprotonation_enthalpy_kcal_per_mol": 348.3}

### CC(C)c1cc(S(C)(=O)=O)[nH]n1

{"ion_formed": "CC(C)c1cc(S(C)(=O)=O)[n-]n1", "atom": "N", "deprotonation_enthalpy_kcal_per_mol": 334.6}
{"ion_formed": "[CH2-]S(=O)(=O)c1cc(C(C)C)n[nH]1", "atom": "C", "deprotonation_enthalpy_kcal_per_mol": 356.6}

### CC(C)c1cc(S(C)(=O)=O)n[nH]1

{"ion_formed": "CC(C)c1cc(S(C)(=O)=O)n[n-]1", "atom": "N", "deprotonation_enthalpy_kcal_per_mol": 334.3}
{"ion_formed": "[CH2-]S(=O)(=O)c1cc(C(C)C)[nH]n1", "atom": "C", "deprotonation_enthalpy_kcal_per_mol": 368.7}

* * *

**Bond dissociation enthalpies of CCS(=O)(=O)NCCN (calculated, gas phase, 298.15 K, ±0.5 kcal/mol)**

| bond | radicals formed | bond dissociation enthalpy (kcal/mol) |
| --- | --- | --- |
| C-C | [CH3] (methyl radical) + [CH2]S(=O)(=O)NCCN | 92.8 |
| C-S | [CH2]C (ethyl radical) + NCCN[S](=O)=O | 74.1 |
| N-S | CC[S](=O)=O + [NH]CCN | 75.7 |
| C-N | CCS([NH])(=O)=O + [CH2]CN | 90.8 |
| C-C | [CH2]NS(=O)(=O)CC + [CH2]N | 80.0 |
| C-N | [CH2]CNS(=O)(=O)CC + [NH2] (amino radical) | 88.4 |
| C-H | [CH2]CS(=O)(=O)NCCN + [H] (hydrogen atom) | 102.1 |
| C-H | C[CH]S(=O)(=O)NCCN + [H] (hydrogen atom) | 100.4 |
| N-H | CCS(=O)(=O)[N]CCN + [H] (hydrogen atom) | 102.1 |
| C-H | CCS(=O)(=O)N[CH]CN + [H] (hydrogen atom) | 94.5 |
| C-H | CCS(=O)(=O)NC[CH]N + [H] (hydrogen atom) | 93.6 |
| N-H | CCS(=O)(=O)NCC[NH] + [H] (hydrogen atom) | 101.1 |

Location: Systematic Entomology Laboratory
Project Number: 8042-32000-325-000-D
Project Type: In-House Appropriated
Start Date: Mar 25, 2022
End Date: Dec 11, 2024
The long-term objectives of this project involve the application of new microscopy technologies for the identification and management of agricultural pests and pathogens. The Beltsville Agricultural Research Center (BARC) Electron and Confocal Microscopy Unit (ECMU) serves the research projects of the ARS that require electron and confocal microscopy data necessary to achieve their specific research objectives. The ECMU will use standard protocols as well as develop new technologies and methodologies as needed to meet the needs of its clientele. Over the next 5 years we will focus on the following objectives:
1. Develop new techniques and methodologies in microscopy that generate high-resolution images of biological specimens more efficiently and effectively. [NP303, C1, PS1]
2. Apply novel microscopy approaches to facilitate the systematic identification and characterization of plant pathogens and pests, alone or with their hosts. [NP303, C1, PS1]
The Electron and Confocal Microscopy Unit (ECMU), housed on the BARC campus, performs collaborative research with a diverse group of ARS scientists needing microscopic imaging to validate their research hypotheses. The facility is equipped with state-of-the-art electron microscopes [transmission (TEM) and scanning (SEM)], confocal laser scanning microscope (CLSM), wide-field fluorescence and bright field microscope, and a digital video microscope. TEMs and SEMs can discern the internal and external structures of plants, animals, microbes, and materials at high resolution and at magnifications far exceeding those of light microscopes. Structures can be photographed with great depth of field and in stereo revealing their true three-dimensional (3D) structures. The Confocal Laser Scanning Microscope (CLSM), a microscope that uses specific wavelengths of light produced by lasers to excite fluorescent compounds, has the ability to optically (non-destructively) slice through specimens and identify fluorescently labeled tissues, proteins, organisms, cells, etc. The ECMU staff, using software, interactively reconstructs the slices to produce 3D renderings. Techniques that will be used include critical point drying apparatus, sputter coating devices, glow discharger, carbon and other metal evaporation systems, freeze-etching equipment, ultra-microtomes, centrifuges, a freeze substitution system, stereo microscopes, TEM prep microwave system, vacuum oven, incubators, 60” and 40 “large screen monitors, computer equipment for image storage, digitization, printing, and associated software as well as conventional laboratory equipment. Members of the ECMU are responsible for training all personnel on the proper use and maintenance of the microscopes and equipment within the facility. The final result is dramatic, high-resolution, digitally achievable images of many of the most important pests and pathogens affecting agriculture.